Repeat everything below word for word.

'''
CsMgQ3 in P6_3/mmc (No. 194): Q = Cl, Br and I (computed, machine-learned potential, ±3 kJ/mol per atom)

| compound | a (Å) | c (Å) | energy of formation (kJ/mol) |
| --- | --- | --- | --- |
| CsMgCl3 | 7.166 | 6.107 | -1126 |
| CsMgBr3 | 7.521 | 6.421 | -940 |
| CsMgI3 | 8.115 | 6.905 | -727 |


KHS polymorphs (calculated, ±1.9 kJ/mol)

A) R3m, 67.1 Å³ per formula unit, energy above the lowest 0.7 kJ/mol
   K: 6 S at 3.24–3.27 Å
   H: 1 S at 1.34 Å
   S: 1 H at 1.34 Å, 6 K at 3.24–3.27 Å
B) P2_1/m, 67.2 Å³ per formula unit, energy above the lowest 0.0 kJ/mol
   K: 6 S at 3.21–3.31 Å
   H: 1 S at 1.34 Å
   S: 1 H at 1.34 Å, 6 K at 3.21–3.31 Å


Crystal structures (±0.05 eV/atom)

### K2NaFe7Nb2H4Si8O31
Space group P1 (No. 1), 55 atoms in the conventional cell
Cell: a = 5.373 Å, b = 11.609 Å, c = 11.770 Å, α = 113.10 °, β = 101.28 °, γ = 95.41 °
K ×1 at 0.5576 0.4918 0.7626; neighbours 8 O at 2.75–3.39 Å
K ×1 at 0.4405 0.5047 0.2351; neighbours 8 O at 2.74–3.40 Å
Na ×1 at 0.0007 0.4990 0.4991; neighbours 10 O at 2.33–3.01 Å
Nb ×1 at 0.5716 0.6829 0.5815; neighbours 6 O at 1.87–2.03 Å
Nb ×1 at 0.4270 0.3116 0.4161; neighbours 6 O at 1.98–2.07 Å
Fe ×1 at 0.4999 0.0010 0.0010; neighbours 6 O at 2.07–2.14 Å
Fe ×1 at 0.9183 0.9859 0.8510; neighbours 6 O at 2.09–2.19 Å
Fe ×1 at 0.0819 0.0148 0.1499; neighbours 6 O at 2.10–2.20 Å
Fe ×1 at 0.3580 0.9800 0.7061; neighbours 6 O at 2.05–2.22 Å
Fe ×1 at 0.6437 0.0195 0.2940; neighbours 6 O at 2.04–2.22 Å
Fe ×1 at 0.7757 0.9842 0.5670; neighbours 6 O at 2.08–2.25 Å
Fe ×1 at 0.2259 0.0158 0.4327; neighbours 6 O at 2.09–2.26 Å
Si ×1 at 0.6832 0.2453 0.9510; neighbours 4 O at 1.60–1.64 Å
Si ×1 at 0.3158 0.7542 0.0487; neighbours 4 O at 1.60–1.64 Å
Si ×1 at 0.1303 0.2409 0.8222; neighbours 4 O at 1.61–1.64 Å
Si ×1 at 0.8692 0.7583 0.1773; neighbours 4 O at 1.61–1.64 Å
Si ×1 at 0.9685 0.2582 0.5669; neighbours 4 O at 1.60–1.64 Å
Si ×1 at 0.0340 0.7431 0.4338; neighbours 4 O at 1.61–1.64 Å
Si ×1 at 0.8460 0.2661 0.2225; neighbours 4 O at 1.60–1.65 Å
Si ×1 at 0.1534 0.7358 0.7780; neighbours 4 O at 1.61–1.65 Å
H ×1 at 0.2359 0.1891 0.0847; neighbours 1 O at 0.96 Å
H ×1 at 0.7602 0.8120 0.9169; neighbours 1 O at 0.96 Å
H ×1 at 0.5448 0.1819 0.6480; neighbours 1 O at 0.96 Å
H ×1 at 0.4584 0.8171 0.3515; neighbours 1 O at 0.96 Å
O ×1 at 0.3531 0.1177 0.3319; neighbours 1 Nb at 2.03 Å, 3 Fe at 2.04–2.14 Å
O ×1 at 0.6421 0.8761 0.6649; neighbours 1 Nb at 2.03 Å, 3 Fe at 2.05–2.19 Å
O ×1 at 0.7755 0.1139 0.1792; neighbours 1 Si at 1.62 Å, 3 Fe at 2.10–2.22 Å
O ×1 at 0.2242 0.8878 0.8221; neighbours 1 Si at 1.61 Å, 3 Fe at 2.09–2.22 Å
O ×1 at 0.1987 0.0982 0.0353; neighbours 1 H at 0.96 Å, 3 Fe at 2.07–2.19 Å
O ×1 at 0.8008 0.9030 0.9652; neighbours 1 H at 0.96 Å, 3 Fe at 2.08–2.20 Å
O ×1 at 0.6250 0.0927 0.8906; neighbours 1 Si at 1.60 Å, 3 Fe at 2.11–2.16 Å
O ×1 at 0.3750 0.9066 0.1087; neighbours 1 Si at 1.60 Å, 3 Fe at 2.12–2.17 Å
O ×1 at 0.0694 0.0875 0.7562; neighbours 1 Si at 1.61 Å, 3 Fe at 2.11–2.25 Å
O ×1 at 0.9284 0.9114 0.2433; neighbours 1 Si at 1.61 Å, 3 Fe at 2.10–2.26 Å
O ×1 at 0.4905 0.0910 0.6146; neighbours 1 H at 0.96 Å, 3 Fe at 2.08–2.13 Å
O ×1 at 0.5123 0.9080 0.3859; neighbours 1 H at 0.96 Å, 3 Fe at 2.10–2.14 Å
O ×1 at 0.9206 0.1058 0.4833; neighbours 1 Si at 1.62 Å, 3 Fe at 2.09–2.20 Å
O ×1 at 0.0815 0.8952 0.5167; neighbours 1 Si at 1.61 Å, 3 Fe at 2.08–2.20 Å
O ×1 at 0.6916 0.3372 0.3274; neighbours 1 Si at 1.62 Å, 1 Nb at 1.99 Å, 1 Na at 2.34 Å, 1 K at 2.89 Å
'''

CsMgQ3 in P6_3/mmc (No. 194): Q = Cl, Br and I (computed, machine-learned potential, ±3 kJ/mol per atom)

| compound | a (Å) | c (Å) | energy of formation (kJ/mol) |
| --- | --- | --- | --- |
| CsMgCl3 | 7.166 | 6.107 | -1126 |
| CsMgBr3 | 7.521 | 6.421 | -940 |
| CsMgI3 | 8.115 | 6.905 | -727 |


KHS polymorphs (calculated, ±1.9 kJ/mol)

A) R3m, 67.1 Å³ per formula unit, energy above the lowest 0.7 kJ/mol
   K: 6 S at 3.24–3.27 Å
   H: 1 S at 1.34 Å
   S: 1 H at 1.34 Å, 6 K at 3.24–3.27 Å
B) P2_1/m, 67.2 Å³ per formula unit, energy above the lowest 0.0 kJ/mol
   K: 6 S at 3.21–3.31 Å
   H: 1 S at 1.34 Å
   S: 1 H at 1.34 Å, 6 K at 3.21–3.31 Å


Crystal structures (±0.05 eV/atom)

### K2NaFe7Nb2H4Si8O31
Space group P1 (No. 1), 55 atoms in the conventional cell
Cell: a = 5.373 Å, b = 11.609 Å, c = 11.770 Å, α = 113.10 °, β = 101.28 °, γ = 95.41 °
K ×1 at 0.5576 0.4918 0.7626; neighbours 8 O at 2.75–3.39 Å
K ×1 at 0.4405 0.5047 0.2351; neighbours 8 O at 2.74–3.40 Å
Na ×1 at 0.0007 0.4990 0.4991; neighbours 10 O at 2.33–3.01 Å
Nb ×1 at 0.5716 0.6829 0.5815; neighbours 6 O at 1.87–2.03 Å
Nb ×1 at 0.4270 0.3116 0.4161; neighbours 6 O at 1.98–2.07 Å
Fe ×1 at 0.4999 0.0010 0.0010; neighbours 6 O at 2.07–2.14 Å
Fe ×1 at 0.9183 0.9859 0.8510; neighbours 6 O at 2.09–2.19 Å
Fe ×1 at 0.0819 0.0148 0.1499; neighbours 6 O at 2.10–2.20 Å
Fe ×1 at 0.3580 0.9800 0.7061; neighbours 6 O at 2.05–2.22 Å
Fe ×1 at 0.6437 0.0195 0.2940; neighbours 6 O at 2.04–2.22 Å
Fe ×1 at 0.7757 0.9842 0.5670; neighbours 6 O at 2.08–2.25 Å
Fe ×1 at 0.2259 0.0158 0.4327; neighbours 6 O at 2.09–2.26 Å
Si ×1 at 0.6832 0.2453 0.9510; neighbours 4 O at 1.60–1.64 Å
Si ×1 at 0.3158 0.7542 0.0487; neighbours 4 O at 1.60–1.64 Å
Si ×1 at 0.1303 0.2409 0.8222; neighbours 4 O at 1.61–1.64 Å
Si ×1 at 0.8692 0.7583 0.1773; neighbours 4 O at 1.61–1.64 Å
Si ×1 at 0.9685 0.2582 0.5669; neighbours 4 O at 1.60–1.64 Å
Si ×1 at 0.0340 0.7431 0.4338; neighbours 4 O at 1.61–1.64 Å
Si ×1 at 0.8460 0.2661 0.2225; neighbours 4 O at 1.60–1.65 Å
Si ×1 at 0.1534 0.7358 0.7780; neighbours 4 O at 1.61–1.65 Å
H ×1 at 0.2359 0.1891 0.0847; neighbours 1 O at 0.96 Å
H ×1 at 0.7602 0.8120 0.9169; neighbours 1 O at 0.96 Å
H ×1 at 0.5448 0.1819 0.6480; neighbours 1 O at 0.96 Å
H ×1 at 0.4584 0.8171 0.3515; neighbours 1 O at 0.96 Å
O ×1 at 0.3531 0.1177 0.3319; neighbours 1 Nb at 2.03 Å, 3 Fe at 2.04–2.14 Å
O ×1 at 0.6421 0.8761 0.6649; neighbours 1 Nb at 2.03 Å, 3 Fe at 2.05–2.19 Å
O ×1 at 0.7755 0.1139 0.1792; neighbours 1 Si at 1.62 Å, 3 Fe at 2.10–2.22 Å
O ×1 at 0.2242 0.8878 0.8221; neighbours 1 Si at 1.61 Å, 3 Fe at 2.09–2.22 Å
O ×1 at 0.1987 0.0982 0.0353; neighbours 1 H at 0.96 Å, 3 Fe at 2.07–2.19 Å
O ×1 at 0.8008 0.9030 0.9652; neighbours 1 H at 0.96 Å, 3 Fe at 2.08–2.20 Å
O ×1 at 0.6250 0.0927 0.8906; neighbours 1 Si at 1.60 Å, 3 Fe at 2.11–2.16 Å
O ×1 at 0.3750 0.9066 0.1087; neighbours 1 Si at 1.60 Å, 3 Fe at 2.12–2.17 Å
O ×1 at 0.0694 0.0875 0.7562; neighbours 1 Si at 1.61 Å, 3 Fe at 2.11–2.25 Å
O ×1 at 0.9284 0.9114 0.2433; neighbours 1 Si at 1.61 Å, 3 Fe at 2.10–2.26 Å
O ×1 at 0.4905 0.0910 0.6146; neighbours 1 H at 0.96 Å, 3 Fe at 2.08–2.13 Å
O ×1 at 0.5123 0.9080 0.3859; neighbours 1 H at 0.96 Å, 3 Fe at 2.10–2.14 Å
O ×1 at 0.9206 0.1058 0.4833; neighbours 1 Si at 1.62 Å, 3 Fe at 2.09–2.20 Å
O ×1 at 0.0815 0.8952 0.5167; neighbours 1 Si at 1.61 Å, 3 Fe at 2.08–2.20 Å
O ×1 at 0.6916 0.3372 0.3274; neighbours 1 Si at 1.62 Å, 1 Nb at 1.99 Å, 1 Na at 2.34 Å, 1 K at 2.89 Å